**Data**
'''
Relaxed crystal structures (computed, machine-learned potential, ±0.05 eV per atom)

LaPdSb3
Space group Pbcm (No. 57), 40 atoms in the conventional cell
Cell: a = 12.908 Å, b = 6.307 Å, c = 12.468 Å
La ×4 at 0.6906 0.7727 0.2500
La ×4 at 0.3014 0.7500 0.0000
Sb ×4 at 0.2216 0.7628 0.2500
Sb ×4 at 0.0272 0.7500 0.0000
Sb ×4 at 0.9376 0.9206 0.2500
Sb ×4 at 0.7664 0.7500 0.0000
Sb ×8 at 0.5023 0.5113 0.1222
Pd ×8 at 0.8988 0.5504 0.1343
Volume 126.9 Å³ per formula unit, formation energy -4.22 eV per formula unit

---

La2Pd3Sb3
Space group R-3m (No. 166), 24 atoms in the conventional cell
Cell: a = 4.495 Å, c = 31.722 Å
La ×6 at 0.6667 0.3333 0.5899
Sb ×6 at 0.6667 0.3333 0.4680
Sb ×3 at 0.3333 0.6667 0.6667
Pd ×6 at 0.0000 0.0000 0.3562
Pd ×3 at 0.0000 0.0000 0.5000
Volume 185.0 Å³ per formula unit, formation energy -6.81 eV per formula unit

---

LaPd2Sb
Space group R-3m (No. 166), 12 atoms in the conventional cell
Cell: a = 4.581 Å, c = 14.277 Å
La ×3 at 0.6667 0.3333 0.3333
Sb ×3 at 0.0000 0.0000 0.5000
Pd ×6 at 0.3333 0.6667 0.4554
Volume 86.5 Å³ per formula unit, formation energy -3.78 eV per formula unit

---

LaPdSb
Space group P6_3/mmc (No. 194), 6 atoms in the conventional cell
Cell: a = 4.582 Å, c = 8.134 Å
La ×2 at 0.0000 0.0000 0.5000
Sb ×2 at 0.3333 0.6667 0.7500
Pd ×2 at 0.3333 0.6667 0.2500
Volume 73.9 Å³ per formula unit, formation energy -3.82 eV per formula unit

---

LaPdSb
Space group C2/m (No. 12), 12 atoms in the conventional cell
Cell: a = 16.724 Å, b = 3.964 Å, c = 4.600 Å, β = 96.12 °
La ×4 at 0.3984 0.0000 0.7227
Sb ×4 at 0.7052 0.5000 0.8102
Pd ×4 at 0.4543 0.5000 0.2339
Volume 75.8 Å³ per formula unit, formation energy -2.55 eV per formula unit

---

LaPd2Sb2
Space group P4/nmm (No. 129), 10 atoms in the conventional cell, origin choice 2
Cell: a = 4.607 Å, c = 10.441 Å
La ×2 at 0.2500 0.2500 0.2412
Sb ×2 at 0.2500 0.7500 0.5000
Sb ×2 at 0.2500 0.2500 0.8730
Pd ×2 at 0.2500 0.7500 0.0000
Pd ×2 at 0.2500 0.2500 0.6259
Volume 110.8 Å³ per formula unit, formation energy -4.98 eV per formula unit

---

La3Pd4Si4
Space group Immm (No. 71), 22 atoms in the conventional cell
Cell: a = 4.215 Å, b = 4.265 Å, c = 24.494 Å
La ×4 at 0.0000 0.5000 0.6474
La ×2 at 0.5000 0.5000 0.0000
Si ×4 at 0.5000 0.0000 0.6982
Si ×4 at 0.5000 0.5000 0.5489
Pd ×4 at 0.5000 0.5000 0.7515
Pd ×4 at 0.0000 0.5000 0.9017
Volume 220.2 Å³ per formula unit, formation energy -10.61 eV per formula unit

---

La3Pd20Si6
Space group Fm-3m (No. 225), 116 atoms in the conventional cell
Cell: a = 12.258 Å
La ×8 at 0.7500 0.2500 0.7500
La ×4 at 0.0000 0.5000 0.5000
Si ×24 at 0.7677 0.0000 0.5000
Pd ×32 at 0.8857 0.3857 0.8857
Pd ×48 at 0.0000 0.1739 0.1739
Volume 460.4 Å³ per formula unit, formation energy -23.83 eV per formula unit


Crystal structures of LaPdSb (±0.5 kcal/mol)

1) C2/m, 75.8 Å³ per formula unit, energy above the lowest 29.5 kcal/mol; a = 16.724 Å, b = 3.964 Å, c = 4.600 Å, β = 96.1 °
   La (0.398, 0.000, 0.723): 6 Pd at 3.14–3.21 Å, 5 Sb at 3.30–3.51 Å, 6 La at 3.96–4.60 Å
   Sb (0.705, 0.500, 0.810): 1 Pd at 2.65 Å, 2 Sb at 2.94 Å, 5 La at 3.30–3.51 Å
   Pd (0.454, 0.500, 0.234): 1 Sb at 2.65 Å, 2 Pd at 2.74–2.77 Å, 6 La at 3.14–3.21 Å

2) P6_3/mmc, 73.9 Å³ per formula unit, energy above the lowest 0.1 kcal/mol; a = 4.582 Å, c = 8.134 Å
   La (0.000, 0.000, 0.500): 6 Pd at 3.34 Å, 6 Sb at 3.34 Å, 8 La at 4.07–4.58 Å
   Sb (0.333, 0.667, 0.750): 3 Pd at 2.65 Å, 6 La at 3.34 Å
'''

**Task**
Give each line further up that contains "origin".

**Answer**
Space group P4/nmm (No. 129), 10 atoms in the conventional cell, origin choice 2